# Task
How many lines further on contain "I-42m"?

# Data
____________
Polymorphs of Li2Ti2O5 (calculated, ±7 meV/atom)

1) Pbcn, 119.5 Å³ per formula unit, energy above the lowest 5 meV/atom; a = 5.764 Å, b = 5.286 Å, c = 15.692 Å
   Li: 4 O at 1.94–2.05 Å
   Ti: 4 O at 1.74–1.85 Å
   O: 1 to 2 Ti at 1.74–1.85 Å, 0 to 3 Li at 1.94–2.05 Å
2) P2_1/c, 117.8 Å³ per formula unit, energy above the lowest 23 meV/atom; a = 8.407 Å, b = 5.205 Å, c = 11.525 Å, β = 110.9 °
   Li: 4 O at 1.93–2.03 Å
   Ti: 4 O at 1.74–1.85 Å
   O: 1 to 2 Ti at 1.74–1.85 Å, 0 to 3 Li at 1.93–2.03 Å
3) Ccc2, 123.0 Å³ per formula unit, energy above the lowest 0 meV/atom; a = 6.089 Å, b = 15.590 Å, c = 5.183 Å
   Li: 4 O at 1.96–1.99 Å
   Ti: 4 O at 1.74–1.86 Å
   O: 1 to 2 Ti at 1.74–1.86 Å, 0 to 3 Li at 1.96–1.99 Å

---

Polymorphs of Li7Ti16O32 (±8 kcal/mol)

a) P1, 565.9 Å³ per formula unit, energy above the lowest 5.9 kcal/mol; a = 5.006 Å, b = 11.276 Å, c = 11.279 Å, α = 62.7 °, β = 89.7 °, γ = 89.8 °
   Li: 4 O at 1.83–2.09 Å
   Ti: 6 O at 1.86–2.11 Å, 0 to 1 Ti at 2.78–2.89 Å
   O: 0 to 2 Li at 1.83–2.09 Å, 3 Ti at 1.86–2.11 Å

b) I-42m, 584.8 Å³ per formula unit, energy above the lowest 0.0 kcal/mol; a = 8.362 Å, c = 16.726 Å
   Li: 4 O at 1.99–2.01 Å
   Ti: 6 O at 1.94–2.01 Å
   O: 0 to 1 Li at 1.99–2.01 Å, 3 Ti at 1.94–2.01 Å

---

Polymorphs of LiTi2O4 (±7 meV/atom)

A) Fd-3m, 73.2 Å³ per formula unit, energy above the lowest 0 meV/atom; a = 8.367 Å
   Li: 4 O at 1.99 Å
   Ti: 6 O at 1.99 Å
   O: 1 Li at 1.99 Å, 3 Ti at 1.99 Å

B) Cc, 71.3 Å³ per formula unit, energy above the lowest 28 meV/atom; a = 5.860 Å, b = 10.163 Å, c = 9.576 Å, β = 90.3 °
   Li: 4 O at 1.75–2.00 Å
   Ti: 6 O at 1.95–2.09 Å, 0 to 2 Ti at 2.86–2.89 Å
   O: 1 Li at 1.75–2.00 Å, 3 Ti at 1.95–2.09 Å

C) C2/m, 73.4 Å³ per formula unit, energy above the lowest 46 meV/atom; a = 11.919 Å, b = 3.976 Å, c = 6.484 Å, β = 107.0 °
   Li: 5 O at 1.99–2.02 Å
   Ti: 6 O at 1.78–2.28 Å, 2 Ti at 2.86 Å
   O: 2 to 4 Ti at 1.78–2.28 Å, 0 to 2 Li at 1.99–2.02 Å

---

Polymorphs of Li3Ti8O16

a) Pmmn, 291.9 Å³ per formula unit, relative energy 0 meV/atom; a = 5.909 Å, b = 11.820 Å, c = 8.359 Å
   Li: 4 O at 1.97–2.00 Å
   Ti: 6 O at 1.93–2.01 Å
   O: 3 Ti at 1.93–2.01 Å, 0 to 1 Li at 1.97–2.00 Å
b) P-4m2, 291.8 Å³ per formula unit, relative energy 0 meV/atom; a = 5.908 Å, c = 8.358 Å
   Li: 4 O at 1.98–2.01 Å
   Ti: 6 O at 1.93–2.01 Å
   O: 0 to 1 Li at 1.98–2.01 Å, 3 Ti at 1.93–2.01 Å

---

Crystal structures (±0.05 eV/atom)

Li6Ti2O7
Space group C2/m (No. 12), 30 atoms in the conventional cell
Cell: a = 9.780 Å, b = 5.766 Å, c = 5.046 Å, β = 110.68 °
Li ×8; neighbours 5 O at 1.96–2.07 Å
Li ×4; neighbours 5 O at 1.91–2.17 Å
Ti ×4; neighbours 6 O at 1.83–2.08 Å
O ×2; neighbours 4 Li at 2.00 Å, 2 Ti at 2.08 Å
O ×4; neighbours 2 Ti at 2.00 Å, 4 Li at 2.02 Å
O ×4; neighbours 1 Ti at 1.83 Å, 5 Li at 1.91–1.97 Å
O ×4; neighbours 2 Ti at 1.96 Å, 4 Li at 2.07–2.17 Å
Volume 133.1 Å³ per formula unit, formation energy -2.725 eV/atom

BiPO4
Space group P2_1/c (No. 14), 24 atoms in the conventional cell
Cell: a = 6.447 Å, b = 6.913 Å, c = 8.123 Å, β = 126.56 °
Bi ×4; neighbours 8 O at 2.33–2.67 Å
P ×4; neighbours 4 O at 1.52–1.56 Å
O ×4; neighbours 1 P at 1.52 Å, 2 Bi at 2.53 Å
O ×4; neighbours 1 P at 1.54 Å, 2 Bi at 2.36–2.67 Å
O ×4; neighbours 1 P at 1.56 Å, 2 Bi at 2.33–2.37 Å
O ×4; neighbours 1 P at 1.54 Å, 2 Bi at 2.42–2.45 Å
Volume 72.7 Å³ per formula unit, formation energy -2.095 eV/atom

MgAl2Si2
Space group P-3m1 (No. 164), 5 atoms in the conventional cell
____________

# Answer
1